End of social distancing, masking, and other COVID-19 pandemic mitigations may lead to more severe flu-like infections in northern hemisphere, experts say
Clinical laboratory professionals in the United States and Canada should prepare now for a severe flu season. That is according to infectious disease experts at Johns Hopkin’s Center for Health Security who predict the rise in influenza (flu) cases in Australia signals what will likely be higher than normal numbers of flu-like infections starting this fall in the Northern Hemisphere.
As a Southern Hemisphere nation, Australia experiences winter from June through August. The land down under just concluded its worst flu season in five years. The flu arrived earlier than usual and was severe. Surveillance reports from the Aussie government’s Department of Health and Aged Care noted that influenza-like illness (ILI) peaked in May and June, but that starting in mid-April 2022 the weekly number of flu cases exceeded the five-year average.
If the same increase in flu cases happens here, healthcare systems and clinical laboratories already burdened with continuing COVID-19 testing and increasing demand for monkeypox testing could find the strain unbearable.
Amesh Adalja, MD (above), Infectious Disease Expert and Senior Scholar at the Johns Hopkin’s Center for Health Security, told Prevention that Australia’s flu season is typically a harbinger of what will follow in the US, Canada, and other Northern Hemisphere countries. “The planet has two hemispheres which have opposite respiratory viral seasons,” he said. “Therefore, Australia’s flu season—which is just ending—is often predictive of what will happen in the Northern Hemisphere.” Clinical laboratories in the United States should review their preparations as North America enters its influenza season. (Photo copyright: Johns Hopkins Bloomberg School of Public Health.)
Consequences of Decline in Flu Vaccinations and Social Distancing, Masks
The New York Times noted that in 2017, when Australia suffered through its worst flu season since modern surveillance techniques were adopted, the US experienced a deadly 2017-2018 flu season a half-year later that took an estimated 79,000 lives.
While the number of flu cases in this country is currently low, according to the weekly US Centers for Disease Control and Prevention’s (CDC) “Flu View,” that is expected to change as temperatures cool.
During the height of the COVID-19 pandemic in the US, influenza was nearly nonexistent. Pandemic-mitigation efforts such as masking, social distancing, and quarantining slowed the spread of the annual respiratory illness. But pandemic mitigation efforts are no longer the norm.
“Many have stopped masking,” said Abinash Virk MD, an Infectious Diseases Specialist at Mayo Clinic College of Medicine and Science, in a Mayo Clinic news blog that urged patients to get vaccinated for flu. “For the large part, we will see the re-emergence of influenza in the winter. In comparison, in 2020 winter … there was literally no influenza. But now that has all changed.”
Diminished Immunity Will Lead to More Severe Flu Cases
A CDC report published in July also noted that last winter’s flu season broke from the traditional pattern of arrival of the flu in the fall followed by a peak in cases in February.
During the 2021-22 season, influenza activity began to increase in November and remained elevated until mid-June. It featured two distinct waves, with A(H3N2) viruses predominating for the entire season. But the overall case counts were the lowest in at least 25 years preceding the COVID-19 pandemic.
Thomas Russo, MD, Professor and Chief of Infectious Disease at the University at Buffalo in New York, said the past two mild flu seasons could set the stage for a difficult year in 2022-23.
“Immunity to respiratory viruses, including the flu, wanes over time,” Russo told Prevention. “People have not seen the virus naturally for a couple of years and many individuals don’t get the flu vaccine.” That, he says, raises the risk that people who are unvaccinated against the flu will develop more severe cases if they do happen to get infected.
“People are interacting closely again and there are very few mandates,” he added. “That’s a set-up for increased transmission of influenza and other respiratory viruses.”
“The Southern Hemisphere has had a pretty bad flu season, and it came on early,” Fauci, told Bloomberg in late August. “Influenza, as we all have experienced over many years, can be a serious disease, particularly when you have a bad season.”
CNN reported that US government modeling predicts flu will peak this year in early December.
CDC Advises Public to Get Flu Vaccine
Because COVID-19 and Influenza have many symptoms in common, such as fever, cough, shortness of breath, fatigue, sore throat, runny nose, headache, and muscle aches, the Mayo Clinic points out on its blog that testing is the only way to discern between the two when symptoms overlap.
According to the CDC, the best way to reduce risk from seasonal flu and its potentially serious complications is to get vaccinated every year. The best time to get vaccinated for the flu is in September and October before the flu starts spreading in communities, the CDC states. However, vaccination after October can still provide protection during the peak of flu season.
Yet, many people fail to get the flu vaccine even though it is recommended for everyone over the age of six months. CNN reported that just 45% of Americans got their flu shots last season. Flu vaccination rates fell for several at-risk groups, including pregnant women and children.
Though flu seasons are often unpredictable, clinical laboratories should prepare now for an influx of influenza test specimens and higher case rates than the past two pandemic-lightened flu seasons. Coupled with COVID-19 and monkeypox testing, already strained supply lines may be disrupted.
Pasted in at this point: simulation data
____________
Distorted molecules: computed positions (Å), relaxed positions (Å), forces (kJ/mol/Å, ±0.9) and work on the way back, half of force times distance (kJ/mol); atoms in the order of the SMILES, hydrogens last

O=C1OC[C@H](c2ccc(Cl)cc2)[C@H]1Cl:

22
positions, relaxed positions, forces, work
O 2.332 1.735 -2.064 2.332 1.735 -2.064 3.1 -3.3 -0.3 0.0
C 2.165 1.008 -1.135 2.165 1.008 -1.135 -11.8 25.3 -10.6 0.0
O 2.433 -0.319 -1.168 2.433 -0.319 -1.168 -1.7 3.0 4.3 0.0
C 2.095 -0.935 0.088 2.095 -0.935 0.088 2.3 2.9 -0.6 0.0
C 1.112 0.022 0.768 1.112 0.022 0.768 -16.0 15.2 5.3 0.0
C -0.329 -0.185 0.367 -0.329 -0.185 0.367 -4.5 -4.1 -0.2 0.0
C -1.336 0.095 1.291 -1.336 0.095 1.291 1.0 -1.6 -2.8 0.0
C -2.677 -0.050 0.959 -2.677 -0.050 0.959 3.0 1.0 1.5 0.0
C -3.013 -0.476 -0.319 -3.013 -0.476 -0.319 -0.4 -0.1 -0.2 0.0
Cl -4.678 -0.666 -0.743 -4.678 -0.666 -0.743 -0.6 0.3 -0.3 0.0
C -2.032 -0.756 -1.259 -2.032 -0.756 -1.259 2.9 0.7 2.0 0.0
C -0.693 -0.610 -0.912 -0.693 -0.610 -0.912 -1.3 0.7 3.1 0.0
C 1.626 1.361 0.248 1.626 1.361 0.248 -254.4 292.4 1.5 0.0
Cl 3.007 1.948 1.219 3.007 1.948 1.219 -17.7 -1.7 -10.1 0.0
H 1.662 -1.907 -0.131 1.662 -1.907 -0.131 -0.7 0.5 0.3 0.0
H 3.006 -1.054 0.671 3.006 -1.054 0.671 -1.3 0.2 -0.5 0.0
H 1.199 -0.031 1.851 1.199 -0.031 1.851 0.2 1.0 0.1 0.0
H -1.070 0.422 2.288 -1.070 0.422 2.288 -0.2 0.7 0.3 0.0
H -3.453 0.159 1.679 -3.453 0.159 1.679 -0.5 -0.1 0.2 0.0
H -2.311 -1.084 -2.248 -2.311 -1.084 -2.248 -1.0 -1.0 -2.3 0.0
H 0.063 -0.831 -1.652 0.063 -0.831 -1.652 0.7 -0.4 -1.3 0.0
H 0.670 2.393 0.190 0.891 2.155 0.203 298.6 -331.6 10.4 72.5

Sum of the work: 72.5 kJ/mol. Energy above the relaxed shape: 98.1 kJ/mol

COC(=O)CC(=O)C[C@H](O)c1ccc(OC)cc1:

34
positions, relaxed positions, forces, work
C -3.501 0.217 -4.407 -3.622 0.277 -4.468 -863.1 219.8 -327.3 68.8
O -2.341 -0.292 -4.618 -2.365 -0.413 -4.442 561.3 -75.5 329.0 26.8
C -1.508 0.240 -3.541 -1.474 0.088 -3.580 538.4 -1615.7 -1199.1 155.3
O -1.572 0.993 -2.803 -1.687 1.026 -2.856 -295.0 1235.7 1050.5 9.5
C -0.113 -0.794 -3.575 -0.175 -0.678 -3.646 150.9 955.5 -468.2 67.4
C 0.910 -0.027 -2.670 0.859 -0.072 -2.720 144.2 -61.8 -81.0 -0.3
O 1.847 0.671 -3.116 1.773 0.585 -3.174 -244.9 -126.1 65.2 12.6
C 0.740 -0.350 -1.192 0.700 -0.340 -1.247 -165.9 -230.0 -89.9 4.6
C 1.543 0.471 -0.274 1.596 0.535 -0.374 223.9 279.1 -525.3 41.1
O 2.994 0.220 -0.706 2.961 0.287 -0.656 -113.3 124.9 -20.8 5.5
C 1.263 0.177 1.061 1.340 0.257 1.083 87.9 19.0 233.5 6.7
C 0.319 0.829 1.781 0.258 0.842 1.725 -421.3 174.1 -58.6 15.6
C -0.138 0.612 3.069 -0.036 0.564 3.059 593.0 -326.4 -28.8 38.2
C 0.743 -0.237 3.864 0.777 -0.319 3.763 10.8 -215.5 -214.9 19.9
O 0.555 -0.793 5.108 0.592 -0.662 5.068 -78.7 287.9 -69.8 18.8
C -0.460 0.003 5.663 -0.499 -0.062 5.736 -310.3 -770.0 360.0 44.2
C 1.741 -0.924 3.201 1.873 -0.908 3.130 130.0 149.0 -345.5 22.0
C 2.031 -0.643 1.764 2.148 -0.623 1.804 369.0 -355.7 364.6 25.3
H -4.189 -0.294 -5.273 -4.229 -0.259 -5.188 101.8 116.1 218.2 9.3
H -4.122 0.249 -3.456 -4.081 0.258 -3.483 144.4 -96.6 -44.6 3.1
H -3.490 1.267 -4.708 -3.475 1.308 -4.776 -28.6 34.8 3.1 0.4
H 0.338 -0.546 -4.829 0.196 -0.658 -4.668 -134.0 -102.9 367.7 44.9
H -0.217 -1.746 -3.435 -0.378 -1.716 -3.375 -90.9 -522.9 98.6 2.4
H 0.935 -1.544 -1.089 0.943 -1.393 -1.069 -35.9 263.5 -7.1 19.7
H -0.346 -0.161 -0.943 -0.349 -0.203 -0.980 82.6 -50.8 -28.3 1.5
H 1.238 1.584 -0.543 1.356 1.583 -0.582 86.0 -184.6 64.1 3.9
H 3.136 0.631 -1.634 3.079 0.516 -1.584 -97.9 -87.0 222.5 13.4
____________
Though only in early stages, findings could lead to a ‘therapeutic against current and newly-arising variants,’ say researchers
As SARS-CoV-2 changes and mutates, some therapeutic antibodies that were once highly effective in fighting the virus have lost potency. But now, in a proof-of-concept study, researchers from Boston Children’s Hospital have identified one antibody that neutralizes all known variants of the coronavirus, including the omicron variant. Microbiologists and clinical laboratory managers will find this intriguing, as most medical labs perform serology testing for SARS-CoV-2 antibodies.
The new antibody appears to be robust. It triggers several other types of antibodies as part of the immune response. If validated by further research, this discovery, the researchers state, may lead to new vaccines, better therapies, and improved treatments for COVID-19.
“We hope that this humanized antibody will prove to be as effective at neutralizing SARS-CoV-2 in patients as it has proven to be thus far in preclinical evaluations,” said geneticist Frederick Alt, PhD, Director of the Program in Cellular and Molecular Medicine at Boston Children’s Hospital and one of the leaders of the research. Clinical laboratories that perform serology testing for COVID-19 will be intrigued by this new line of research. (Photo copyright: PR Newswire.)
SP1-77 Antibody Outperforms All Others at Neutralizing SARS-CoV-2
To conduct their research, the team used genetically modified mice that basically have built-in human immune systems. These mice were originally utilized for seeking out antibodies to HIV, another virus that tends to mutate. Their immune systems can mimic what human immune systems encounter when a viral invader attacks.
The scientists inserted two human gene segments into the mice, which quickly produced antibodies resembling those made by humans. The mice were then exposed to the SARS-CoV-2 spike protein from the original coronavirus strain. The scientists found that the mice produced nine different families of antibodies that could bind to the spike protein.
The researchers then tested the effectiveness of those antibodies and found that three of the nine antibody families strongly neutralized the original SARS-CoV-2 coronavirus. In addition, one of the antibody families—dubbed SP1-77—was much more powerful and could neutralize the Alpha, Beta, Gamma, Delta, and all known Omicron strains of the SARS-CoV-2 virus.
New Monoclonal Antibody Products and Vaccines
If their findings are validated through further research, SP1-77 “would have potential to be a therapeutic against current and newly-arising variants of concern” according to the Science Immunology study. It also could be useful as part of a cocktail containing other antibody treatments for COVID-19 variants.
“SP1-77 binds the spike protein at a site that so far has not been mutated in any variant, and it neutralizes these variants by a novel mechanism,” said Tomas Kirchhausen, PhD, Senior Investigator, Program in Cellular and Molecular Medicine at Boston Children’s Hospital and one of the authors of the study in a statement announcing the study findings. “These properties may contribute to its broad and potent activity,” he added.
“This is very early-stage proof-of-concept work to illustrate that broadly neutralizing antibodies can be generated using a mouse model,” Amesh Adalja, MD, an infectious disease expert and senior scholar at the Johns Hopkins Center for Health Security, told Prevention. “Such work, if replicated and expanded, could form the basis of new monoclonal antibody products as well as a vaccine.”
The researchers have applied for a patent for the SP1-77 antibody as well as the mouse model they used to create it. Studies on the antibody are ongoing and have only been performed on mice and not humans. The scientists intend to execute further research on the innovative antibody and hope it will someday be used to help fight the COVID-19 virus and all its variants.
“We’d love to have a vaccine that is active against all circulating variants, including those yet to come,” Thomas Russo, MD, Professor and Chief of Infectious Disease, Department of Medicine, University at Buffalo told Prevention. “It’s the holy grail of vaccines.”
Microbiologists and clinical laboratories working with monoclonal antibodies to treat for COVID-19 infections will no doubt want to follow the Boston Children’s Hospital research closely as it may lead to new treatments and vaccines.
Data was used to create a transmission map that tracked the spread of infections among school athletes and helped public health officials determine where best to disrupt exposure
Genomic sequencing played a major role in tracking a SARS-CoV-2 outbreak in a Minnesota school system. Understanding how and where the coronavirus was spreading helped local officials implement restrictions to help keep the public safe. This episode demonstrates how clinical laboratories that can quickly sequence SARS-CoV-2 accurately and at a reasonable cost will give public health officials new tools to manage the COVID-19 pandemic.
Officials in Carver County, Minn., used the power of genomic epidemiology to map the COVID-19 outbreak, and, according to the Star Tribune, revealed how the B.1.1.7 variant of the SARS-CoV-2 coronavirus was spreading through their community.
“The resulting investigation of the Carver County outbreak produced one of the most detailed maps of COVID-19 transmission in the yearlong history of the pandemic—a chart that looks like a fireworks grand finale with infections producing cascading clusters of more infections,” the Star Tribune reported.
Using genetic sequencing, the Minnesota Department of Health produced the above map of the spread of the COVID-19 through Carver County’s schools. The animated graph includes epidemiological data from “10 high school teams, 10 club teams, 12 teams in a sports association, and three fitness/rec centers.” According to the Star Tribune, “The cluster shows a high ‘attack rate’ of infected people spreading the virus to multiple close contacts. Genomic sequencing found the more infectious B.1.1.7 variant of the virus in about a quarter of cases so far.” Click here to access the interactive version of the map. To see details about specific persons and locations, tap or hover over each dot. (Graphic copyright: Minnesota Department of Health/Star Tribune.)
Private Labs, Academic Labs, Public Health Labs Must Work Together
For gene sequencing to guide policy and decision making as well as it did in Carver County, coordination, cooperation, and standardization among public, private, and academic medical laboratories is required. Additionally, each institution must report the same information in similar formats for it to be the most useful.
“Maintain Policies That Slow Transmission: Variants will continue to emerge as the pandemic unfolds, but the best chance of minimizing their frequency and impact will be to continue public health measures that reduce transmission. This includes mask mandates, social distancing requirements, and limited gatherings.
“Prioritize Contact Tracing and Case Investigation for Data Collection: Cases of variants of concern should be prioritized for contact tracing and case investigation so that public health officials can observe how the new variant behaves compared to previously circulating versions.
“Develop a Genomic Surveillance Strategy: To guide the public health response, maximize resources, and ensure an equitable distribution of benefits, the US Department of Health and Human Services (HHS) should develop a national strategy for genomic surveillance to implement and direct a robust SARS-CoV-2 genomic surveillance program, drawing on resources and expertise from across the US government.
“Improve Coordination for Genomic Surveillance and Characterization: There are several factors in creating a successful genomic surveillance and characterization network. Clear leadership and coordination will be necessary.”
Practical Application of Genomic Sequencing
Genomic epidemiology uses the genetic sequence of a virus to better understand how and where a given virus is spreading, as well as how it may be mutating. Pathologists understand that this information can be used at multiple levels.
Locally, as was the case in Carver County, Minn., it helps school officials decide whether to halt sports for a time. Nationally, it helps scientists identify “hot spots” and locate mutations of the coronavirus. Using this data, vaccine manufacturers can adjust their vaccines or create boosters as needed.
“This is some of the most amazing epidemiology I’ve ever seen,” epidemiologist Michael Osterholm, PhD, Regents Professor, and Director of the Center for Infectious Disease Research and Policy (CIDRAP) at the University of Minnesota, told the Star Tribune, which reported that “A public health investigation linked 140 COVID-19 cases among more than 50 locations and groups, mostly schools and sports teams in Carver County. (Photo copyright: University of Minnesota.)
Will Cost Decreases Provide Opportunities for Clinical Laboratories?
Every year since genomic sequencing became available the cost has decreased. Experts expect that trend to continue. However, as of now, the cost may still be a barrier to clinical laboratories that lack financial resources.
“Purchasing laboratory equipment, computer resources, and staff training requires significant up-front investments. However, the cost per sequence is far less today than it was under earlier methods,” the GAO noted. This is good news for public and independent clinical laboratories. Like Carver County, a significant SARS-CoV-2 outbreak in the future may be averted thanks to genetic sequencing.
“The first piece of the cluster was spotted in a private K-8 school, which served as an incubator of sorts because its students live in different towns and play on different club teams,” the Star Tribune reported.
Finding such clusters may provide opportunities to halt the outbreak. “We can try to cut it off at the knees or maybe get ahead of it,” epidemiologist Susan Klammer with Minnesota Public Health and for childcare and schools, told the Star Tribune.
This story is a good example of how genomic sequencing and surveillance tracking—along with cooperation between public health agencies and clinical laboratories—are critical elements in slowing and eventually halting the spread of COVID-19.